____________
Crystal structures of MgV28O70 (calculated, machine-learned potential, ±7 meV/atom)

a) P1, 1305.4 Å³ per formula unit, relative energy 0 meV/atom; a = 4.393 Å, b = 15.179 Å, c = 20.654 Å, α = 71.4 °, β = 89.9 °, γ = 90.0 °
   Mg: 6 O at 2.05–2.11 Å
   V: 4 to 5 O at 1.58–2.07 Å
   O: 1 to 3 V at 1.58–2.07 Å, 0 to 1 Mg at 2.05–2.11 Å
b) P2, 1313.3 Å³ per formula unit, relative energy 0 meV/atom; a = 15.144 Å, b = 4.430 Å, c = 20.636 Å, β = 108.4 °
   Mg: 6 O at 2.04–2.32 Å
   V: 4 to 5 O at 1.58–2.08 Å
   O: 1 to 3 V at 1.58–2.08 Å, 0 to 1 Mg at 2.04–2.32 Å

-----

## LiCrSnO4 polymorphs (computed, from a machine-learned potential, ±5 kJ/mol)

A) P4_322, 74.7 Å³ per formula unit, relative energy 56.3 kJ/mol; a = 5.975 Å, c = 8.374 Å
   Li (0.500, 0.732, 0.000): 6 O at 2.01–2.17 Å
   Cr (0.000, 0.744, 0.000): 6 O at 1.95–2.01 Å
   Sn (0.751, 0.751, 0.625): 4 O at 1.93–1.97 Å
   O (0.521, 0.762, 0.251): 1 Sn at 1.93 Å, 1 Cr at 1.95 Å, 2 Li at 2.01–2.11 Å
   O (0.763, 0.983, 0.014): 1 Sn at 1.97 Å, 2 Cr at 1.98–2.01 Å, 1 Li at 2.17 Å

B) Imma, 77.4 Å³ per formula unit, relative energy 0.0 kJ/mol; a = 5.890 Å, b = 6.186 Å, c = 8.496 Å
   Li (0.500, 0.750, 0.628): 4 O at 1.97–2.07 Å
   Cr (0.250, 0.750, 0.250): 6 O at 2.00 Å
   Sn (0.500, 0.000, 0.000): 6 O at 2.04–2.07 Å
   O (0.500, 0.031, 0.761): 2 Cr at 2.00 Å, 1 Sn at 2.04 Å, 1 Li at 2.07 Å
   O (0.233, 0.750, 0.487): 1 Li at 1.97 Å, 1 Cr at 2.02 Å, 2 Sn at 2.07 Å

---

## LiCrTiO4 polymorphs (±7 meV/atom)

A) Pmc2_1, 68.7 Å³ per formula unit, relative energy 22 meV/atom; a = 2.936 Å, b = 4.929 Å, c = 9.493 Å
   Li (0.000, 0.307, 0.968): 4 O at 1.81–2.04 Å
   Ti (0.000, 0.255, 0.643): 6 O at 1.90–2.04 Å
   Cr (0.500, 0.243, 0.362): 6 O at 1.95–2.01 Å
   O (0.000, 0.060, 0.459): 1 Li at 1.81 Å, 2 Cr at 1.95 Å, 1 Ti at 1.99 Å
   O (0.500, 0.461, 0.539): 2 Li at 1.98 Å, 1 Cr at 1.99 Å, 2 Ti at 2.04 Å
   O (0.000, 0.525, 0.785): 1 Ti at 1.90 Å, 2 Cr at 2.00 Å, 1 Li at 2.04 Å
   O (0.500, 0.954, 0.213): 2 Ti at 1.91 Å, 1 Cr at 2.01 Å

B) Imma, 70.9 Å³ per formula unit, relative energy 0 meV/atom; a = 5.852 Å, b = 5.884 Å, c = 8.239 Å
   Li (0.500, 0.250, 0.629): 4 O at 1.96 Å
   Ti (0.000, 0.500, 0.500): 6 O at 1.94–1.97 Å
   Cr (0.750, 0.250, 0.250): 6 O at 1.98 Å
   O (0.777, 0.250, 0.492): 2 Ti at 1.97 Å, 1 Li at 1.97 Å, 1 Cr at 2.00 Å
   O (0.000, 0.023, 0.265): 1 Ti at 1.94 Å, 1 Li at 1.96 Å, 2 Cr at 1.98 Å

---

## LiCrV2O6 polymorphs (±1.5 kcal/mol)

a) P1, 95.7 Å³ per formula unit, energy above the lowest 0.0 kcal/mol; a = 4.903 Å, b = 4.954 Å, c = 5.271 Å, α = 116.8 °, β = 90.1 °, γ = 119.2 °
   Li: 6 O at 1.91–2.31 Å
   V: 6 O at 1.71–2.28 Å
   Cr: 6 O at 1.92–2.05 Å
   O: 1 Cr at 1.92–2.05 Å, 2 V at 1.71–2.28 Å, 1 Li at 1.91–2.31 Å

b) C2/m, 105.5 Å³ per formula unit, energy above the lowest 16.5 kcal/mol; a = 12.883 Å, b = 8.861 Å, c = 5.764 Å, β = 105.8 °
   Li: 4 to 6 O at 1.89–2.45 Å
   V: 6 O at 1.74–2.16 Å
   Cr: 6 O at 1.96–2.02 Å
   O: 1 to 3 V at 1.74–2.16 Å, 0 to 2 Cr at 1.96–2.02 Å, 0 to 2 Li at 1.89–2.45 Å

c) P1, 95.1 Å³ per formula unit, energy above the lowest 0.7 kcal/mol; a = 4.913 Å, b = 4.942 Å, c = 9.425 Å, α = 90.0 °, β = 104.8 °, γ = 119.6 °
   Li: 6 O at 1.93–2.29 Å
   V: 6 O at 1.73–2.23 Å, 0 to 1 Cr at 2.72–2.74 Å
   Cr: 6 O at 1.94–2.01 Å, 1 V at 2.72–2.74 Å
   O: 2 V at 1.73–2.23 Å, 1 Cr at 1.94–2.01 Å, 1 Li at 1.93–2.29 Å

---

## LiCrVH2P2O10 polymorphs (±3 kcal/mol)
____________

How many lines further up contain "meV"?

6